This month we bared all and got into the topic that we find so hard to talk openly about - sex.
Why does talking about sex make most of us want to skip over most of it, when underneath it all, it’s an element of your relationship and of yourself that has potentially changed significantly? Do you feel able to talk about it with your partner or friends (or even your family?). With the U.K. remaining one of the most hesitant countries to be able to discuss it freely, most of it remains behind closed doors that can lead a lot of us to feel isolated, worried and depressed. Are we having it enough? Why does it feel different? My body looks different, I can’t get past it.
This week we discussed it all, from the emotional complexities to the physical impracticalities. We talked about the 6 week check - the concerns around contraception and the GPs 15 minute allowance to cover your mental and physical health. Not really a space to bring up how you and your libido are doing is it. Especially if your postcode lottery throws you someone who looks like your grandfather. A bright consultation room isn’t necessarily conducive to opening up about how you’re feeling sexually. It’s not something we’re asked about a lot or something we bring up a lot but interestingly, most of us felt the same. That the desire had changed, we had changed as parents, we felt our time was better spent elsewhere (catching up on chores, working, Netflix, sleep!) than to attempt it. Our time for ourselves was a precious entity that wasn’t worth the interruption.
If you’re in a relationship what are your and theirs sexpectations? Did we feel pressured by ourselves because it had been a while - yes. Did we feel the topic brought up regularly by our partners because of societal norms - sometimes, it was a complex one. If you’re solo parenting, has what you had influenced what you want, do you miss the connection, are you glad to not have it?
And what about our bodies and how we felt about them. Our wardrobes had changed, how our stuff fit, how we looked, how we dressed, what we felt comfortable in. We felt conversations about intimate feelings were often left to the bottom of the pile, not even in consideration especially if we had young children or were co-sleeping. All those antenatal appointments being touched and poked and examined led some us to feel that our bodies weren’t our own anymore, the body autonomy had given way to medical appointments, we were just another body. Any self-pleasure - the movement for women to discuss it openly more has come a long way but its not a topic we jump straight into over coffee, is it?
Intimacy doesn't have to mean sex, are there ways to have greater emotional connection with your partner, or other forms of touch that feel okay?
How can we find ways to have honest and open conversations with partners about what we want, how we feel and where we want to be with sex and intimacy?
Can we curate our social media channels better so we aren't inundated with images that make us feel bad about our bodies, but instead are surrounded by positive and affirming images and messages?
Pasted in at this point: numbers from a calculation
~~~
## Lowest-energy products of mixtures of solids, 0 K (computed, from a machine-learned potential)

3 Re2O7 + 14 In = 6 Re + 7 In2O3   -2640 ± 80 kJ/mol
PbF4 + 2 Sn = Pb + 2 SnF2   -463 ± 13 kJ/mol

* * *

ReO2 + 2 Ca ⟶ Re + 2 CaO
Formation energies (kJ/mol): ReO2 -446; Ca 0; Re 0; CaO -635.
ΔE = 1×(0) + 2×(-635) − 1×(-446) − 2×(0) = -824 ± 10 kJ/mol

4 PBr5 + 5 Th ⟶ 4 P + 5 ThBr4
Formation energies (kJ/mol): PBr5 -191.3; Th 0.0; P 0.0; ThBr4 -946.4.
ΔE = 4×(0.0) + 5×(-946.4) − 4×(-191.3) − 5×(0.0) ≈ -3967 ± 60 kJ/mol

DyCl3 + SnCl2: no products of lower energy found

WTe2 + CrTe3: no products of lower energy found

TlCl3 + GeCl4: no products of lower energy found

UTe3 + 3 Ca ⟶ U + 3 CaTe
Formation energies (kJ/mol): UTe3 -326.6; Ca 0.0; U 0.0; CaTe -365.5.
ΔE = 1×(0.0) + 3×(-365.5) − 1×(-326.6) − 3×(0.0) ≈ -770 ± 30 kJ/mol

* * *

# Median bond lengths in relaxed crystals (calculated, machine-learned potential)

| bond | neighbours | average length, median (Å) | average length, middle 80% (Å) | crystals | example |
| --- | --- | --- | --- | --- | --- |
| In(III)–I | 4 | 2.72 | 2.71–2.74 | 6 | CsInI4 |
| In(III)–I | 6 | 2.87 | 2.87–2.88 | 12 | Rb2KInI6 |

* * *

# InI3O9 polymorphs (±8 kJ/mol)

A) R-3, 191.9 Å³ per formula unit, energy above the lowest 0.0 kJ/mol
   In: 6 O at 2.13–2.15 Å
   I: 3 O at 1.81–1.82 Å
   O: 1 I at 1.81 Å
   O: 1 I at 1.82 Å, 1 In at 2.15 Å
   O: 1 I at 1.81 Å, 1 In at 2.13 Å
B) P6_3, 204.8 Å³ per formula unit, energy above the lowest 16.9 kJ/mol
   In: 6 O at 2.13 Å
   I: 3 O at 1.77–1.84 Å
   O: 1 I at 1.77 Å
   O: 1 I at 1.82 Å, 1 In at 2.13 Å
   O: 1 I at 1.84 Å, 1 In at 2.14 Å
~~~
Can we open up and talk to our friends, others with children, and share our thoughts and feelings? We might just realise, like we did today, that we're all feeling the same sorts of things and grappling with the same kinds of worries and challenges. Life isn’t what it was and that’s ok. It won’t always be a sleep deprived, school-run, homework, work/life, busy haze - you will get time back for yourself which is the most important part of a healthy relationship to begin with, the one that starts with you.